To do.
How many lines further on contain "Volume"?

Input.
~~~
Sr3Ca5Mn8O23 polymorphs (calculated, from a machine-learned potential, ±6 kcal/mol)

a) P1, 429.1 Å³ per formula unit, energy above the lowest 7.0 kcal/mol; a = 10.668 Å, b = 10.675 Å, c = 15.075 Å, α = 90.1 °, β = 90.1 °, γ = 90.6 °
   Sr: 8 to 12 O at 2.39–3.32 Å
   Ca: 9 to 12 O at 2.27–3.15 Å
   Mn: 4 to 6 O at 1.75–2.17 Å
   O: 2 Mn at 1.75–2.17 Å, 0 to 4 Ca at 2.27–3.15 Å, 0 to 3 Sr at 2.39–3.32 Å
b) P1, 426.2 Å³ per formula unit, energy above the lowest 0.0 kcal/mol; a = 7.504 Å, b = 7.510 Å, c = 7.562 Å, α = 90.0 °, β = 90.0 °, γ = 90.0 °
   Sr: 11 to 12 O at 2.43–3.15 Å
   Ca: 10 to 12 O at 2.35–3.05 Å
   Mn: 5 to 6 O at 1.76–1.98 Å
   O: 2 Mn at 1.76–1.98 Å, 1 to 4 Ca at 2.35–3.05 Å, 0 to 3 Sr at 2.43–3.15 Å

Crystal structures (±0.05 eV per atom)

### SrCa3Co4O12
Space group P4/mmm (No. 123), 20 atoms in the conventional cell
Cell: a = 7.490 Å, c = 3.746 Å
Sr ×1 at 0.0000 0.0000 0.5000
Ca ×2 at 0.5000 0.0000 0.5000
Ca ×1 at 0.5000 0.5000 0.5000
Co ×4 at 0.2516 0.7484 0.0000
O ×4 at 0.2535 0.7465 0.5000
O ×4 at 0.2558 0.0000 0.0000
O ×4 at 0.2522 0.5000 0.0000
Volume 210.1 Å³ per formula unit, formation energy -37.28 eV per formula unit

### Ca3Mn2Si4O14
Space group C2/c (No. 15), 92 atoms in the conventional cell
Cell: a = 16.809 Å, b = 7.607 Å, c = 9.987 Å, β = 122.94 °
Ca ×8 at 0.1987 0.0321 0.9609
Ca ×4 at 0.0000 0.6601 0.2500
Mn ×4 at 0.0000 0.2127 0.2500
Mn ×4 at 0.5000 0.5000 0.5000
Si ×8 at 0.8233 0.2883 0.8434
Si ×8 at 0.3731 0.8407 0.3541
O ×8 at 0.0882 0.2072 0.9986
O ×8 at 0.9334 0.9629 0.7814
O ×8 at 0.0520 0.5957 0.6878
O ×8 at 0.1014 0.8380 0.0155
O ×8 at 0.7786 0.7248 0.6824
O ×8 at 0.1670 0.5088 0.0920
O ×8 at 0.6818 0.7896 0.8204
Volume 267.9 Å³ per formula unit, formation energy -70.97 eV per formula unit

### NdDyTl2
Space group Fm-3m (No. 225), 16 atoms in the conventional cell
Cell: a = 7.580 Å
Nd ×4 at 0.5000 0.5000 0.5000
Dy ×4 at 0.5000 0.0000 0.5000
Tl ×8 at 0.7500 0.2500 0.2500
Volume 108.9 Å³ per formula unit, formation energy -2.20 eV per formula unit

### CeSe2
Space group P1 (No. 1), 36 atoms in the conventional cell
Cell: a = 8.569 Å, b = 11.477 Å, c = 12.210 Å, α = 92.09 °, β = 103.19 °, γ = 110.82 °
Ce ×1 at 0.0034 0.0243 0.7824
Ce ×1 at 0.3905 0.3631 0.1743
Ce ×1 at 0.0069 0.9093 0.2022
Ce ×1 at 0.6727 0.6857 0.8510
Ce ×1 at 0.3028 0.1997 0.5139
Ce ×1 at 0.5465 0.2960 0.8690
Ce ×1 at 0.6531 0.8155 0.4563
Ce ×1 at 0.4231 0.7306 0.1274
Ce ×1 at 0.2588 0.8091 0.6442
Ce ×1 at 0.9314 0.5266 0.1766
Ce ×1 at 0.7215 0.1836 0.3364
Ce ×1 at 0.1288 0.4625 0.8233
Se ×1 at 0.8624 0.7220 0.6572
Se ×1 at 0.1021 0.2833 0.3162
Se ×1 at 0.8498 0.9610 0.9798
Se ×1 at 0.0542 0.8663 0.9658
Se ×1 at 0.9433 0.0722 0.5337
Se ×1 at 0.2258 0.2544 0.9329
Se ×1 at 0.0459 0.9250 0.4564
Se ×1 at 0.6999 0.6547 0.0956
Se ×1 at 0.6247 0.8599 0.6865
Se ×1 at 0.1729 0.4863 0.0717
Se ×1 at 0.3304 0.1349 0.2728
Se ×1 at 0.8487 0.5153 0.9012
Se ×1 at 0.3876 0.4295 0.6993
Se ×1 at 0.5571 0.5809 0.3374
Se ×1 at 0.6840 0.2236 0.5878
Se ×1 at 0.8214 0.2105 0.7764
Se ×1 at 0.4954 0.0242 0.4866
Se ×1 at 0.2307 0.7690 0.3067
Se ×1 at 0.3320 0.0627 0.7285
Se ×1 at 0.6593 0.2796 0.1164
Se ×1 at 0.7043 0.9488 0.2459
Se ×1 at 0.3481 0.7337 0.8780
Se ×1 at 0.9724 0.5670 0.6062
Se ×1 at 0.0082 0.4295 0.4040
Volume 90.3 Å³ per formula unit, formation energy -5.13 eV per formula unit

### Li7La3Zr2O12
Space group I4_1/acd (No. 142), 192 atoms in the conventional cell, origin choice 2
Cell: a = 13.068 Å, c = 12.552 Å
~~~

Result.
4